Have you considered Nylea, God of the Hunt or Charging Badger for trample?
February 18, 2014 2:26 p.m.
Drown in Filth . You've got enough other mulch cards that you're going to have lands in your graveyard, so this is decent removal. Replace Ultimate Price with them. Yes, Deathrite Shaman makes it a little less useful, but I feel like Drown in Filth has a good place in this deck.
February 18, 2014 3:13 p.m.
@dpeworch I do like Nylea alot! I'm going to try and get her tonight and playtest her
@orzamil I've been on the line of what to do about Drown in Filth I'm going to play test him tonight in replace of the 2 ultimate prices. I would ease off deathrite shaman if I know they are playing gods.
February 18, 2014 4:21 p.m.
MomsLoveMe says... #5
+1 from me, Extremely fun to play! Well balanced mainboard/sideboard, too.
February 18, 2014 8:10 p.m.
paesano2000 says... #6
People who like this might like the Mike Cannon budget version that is easier on your wallet.
February 18, 2014 10:01 p.m.
Thanks for making a really good deck in standard that only costs around 100 dollars to make from scratch, I think this deck is awesome, and finally a reason to play Jarad! :D
February 19, 2014 12:29 a.m.
Felixlives says... #8
A friend of mine runs a similar deck but vs my golgari deck he gets chewed up. I play deathrite and scavenging ooze and just wipe out his gy making my creatures bigger gaining me life while making his smaller. Im curious how you would do in a counter matchup. What would you side in? I go full golgari charms against him so i can destroy his nighthowlers and regenerate my creatures. My newest golgari deck isnt on TO but i think golgari is getting better and better botg wasnt that great for us but hopefully the next set kicks it up a notch.
February 19, 2014 1:13 a.m.
Been working on a similar deck, I am impressed with the low land count, that means more fuel. However, overall the creature size are not big enough imo, especially matching-up with GR monster, burns, etc. 23 creature mainboard seems too little to run 4x Nighthowler . Currently, I am running lesser removals mainboard, but more aggressive creatures such as Dreg Mangler , Lotleth Troll , as well as Varolz, the Scar-Striped as sideboard.
Additionally, how's Deadbridge Chant working for you so far?
February 19, 2014 6:30 a.m.
CaptainCaveman says... #10
I loved this deck so much that i decided to give it a shot at my own build. Of 4 variations i came up with i seem to enjoy this last build best. Trial and error works wonders. Anyways @Schmuckey thanks for the inspiration. Check mine out Golgari Marred and tell me what you think. :D
February 19, 2014 12:58 p.m.
Pterozacktyl says... #11
+1. I run a very similar deck which is a little more creature-heavy. It's always fun to swing at somebody with a nemesis then have them realize they lose the game because you can just sack them to Jarad for ten more damage on the same turn...
Besides, no one has graveyard hate right now. Scavenging Ooze ? Meet Abrupt Decay . And nobody sides Rakdos Charm .
February 19, 2014 1:09 p.m.
Last night TNM results
Drown in Filth - never really had land in my graveyard, with the lower lands deathrite shaman is exiling lands left and right. Whenever I had it I needed that ultimate price or doom blade. Kind of hindered me but oh well.
Game1- 1-2 u/b control - went to game 3 and I couldn't draw a mistcutter if my life dependent on it.
Game2- 2-0 Red wins - pretty easy win, game one I had one drops for days. He dropped an anger of the gods, turn 4 monsterious nemesis of mortals, turn 5 bestow nighthowler. Red tends to want to burn you if they don't know what your are doing.
Game3- 2-0 Bant aggro - my creatures got way too big fast and he could never get Kiora out, and he couldn't stop the overwhelming power.
Game4 - 1-2 R/G Devo monsters - very tough back and forth game. I think he cheated because he sideboarded a Scavenging Ooze game 3 and not game 2. Well let's just say the ooze is a good matchup against this deck.
Game5 - 2-1 Golgari aggro - game one scavanging ooze slaughtered me game one. I side boarded needle, chant, and dark betrayl. Muligan to 6 both games to ensure I had a needle. And was able to get deadbridge chant which completely changed the game. I was able to get a shadow born and nighthowler from the random draws. He didn't have deathrite Shaman thankfully.
I would love to play a mirror match and I'm not sure how I would play it. I only sb in deadbridge chant against MBD and golgari.
@bangholeo yes r/g is a bitch. I kinda want to add thoughtsieze for that matchup and for MBD. Yes I could be running more creatures. Only creature I would add is herold of torment I'd just bestow him. Bestowing in this deck is great against kill spells. I love having the ability to control the board with some spells.
Games that I have struggled on are when I don't get any mulch cards or my whip. I am on the edge into adding a 3rd whip. But I def do not want to be stuck with 2 in hand. I wish troll was discard a card not only a creature.
Ultimate price vs drown in filth vs doom blade - meta has changed, doom blade may be more efficient now.
February 19, 2014 1:20 p.m.
love your deck. i was borderline between something similar to this but ended up with more of a control deck. i gave you credit for helping me finally decide on whats in my deck also. check it out Golgari Wins
February 19, 2014 1:46 p.m.
iplayBANJO says... #15
Very cool deck. I've been looking for help with a standard Golgari deck for my sister since it's her favorite color combo and I've been smashing her decks with my BUG Inspired Combo deck for the last few weeks. I almost don't want to let her know about this, since I'm pretty certain this will crush my deck. It might not matter though since Deathrite Shaman might be a little more expensive than she would be comfortable with and it seems to be irreplaceable.
February 20, 2014 1:44 a.m.
Thoughts on replacing Ultimate Price with Bile Blight ?
February 20, 2014 2:20 a.m.
Unravel the Aether is better than Fade into Antiquity , I think. Exiling is better than shuffling back, yes, but instant speed and lower mana cost makes the former more versatile.
Vraska the Unseen may deserve a spot, too.
February 20, 2014 7:07 a.m.
dude9914 I am curious, does Bile Blight work for tokens? I'm not sure whether e.g. Merfolk is their name.
February 20, 2014 7:26 a.m.
It does, so long as they have the same name. In effect Bile Blight would be able to deal with Pack Rat at 2x, Mutavault , Burning-Tree Emissary chains, and Elspeth tokens when you need to clear the way for the win.
On the flip side, Ultimate Price is better at dealing with Desecration Demon and Stormbreath Dragon .
February 20, 2014 10:33 a.m.
@iplayBANJO deathrite shaman can be a bit pricey, but since his ban from modern he has fallen to about $12. Still pricey but alot cheaper than other cards and it's the most expensive card in this deck.
@dominguez unravel the aether does look like the perfect fit! I tend to only use this spell against R/G because domri/xenegos god becomes an overwhelming force. and the instant speed will destroy his combo before it even happens.
@dude9914 yeah I've been on the fence with this. I feel Bile Blight It's a great SB card for MBD and any red or green devotion. for black it can replace 2x hero's downfalll and the two ultimate prices swap for dark betrayal.
Had some suggestions to add vraska, I just have no idea what to replace for her. someone told me to add a swamp, forest, 1 more whip of erebos, and 2x vraska. Bringing the deck total to 65.. I'm not sure if I want a 65 card deck..
February 20, 2014 1:03 p.m.
MonoBlackFury says... #21
~~~
Reactions of solids, 0 K (computed)

4 CsBr + ZrS2 → 2 Cs2S + ZrBr4   685 ± 20 kJ/mol
2 Nd2S3 + 3 ZrCl4 → 4 NdCl3 + 3 ZrS2   -362 ± 60 kJ/mol
3 MgTe + 2 LaF3 → 3 MgF2 + La2Te3   -192 ± 40 kJ/mol

* * *

LiSr2Z in Fm-3m (No. 225): Z = Al, Ga, In and Tl (computed, machine-learned potential, ±5 kJ/mol per atom)

compound: LiSr2Al, LiSr2Ga, LiSr2In, LiSr2Tl
a (Å): 8.044, 7.935, 8.136, 8.092
volume per formula unit (Å³): 130.1, 124.9, 134.7, 132.5
Z–Sr distance (Å): 3.48, 3.44, 3.52, 3.50
formation energy (kJ/mol): -34, -77, -108, -117

* * *

Crystal structures of SrMg5 (±0.9 kcal/mol)

A) R32, 165.0 Å³ per formula unit, relative energy 16.6 kcal/mol
   Sr: 12 Mg at 3.38–3.43 Å
   Mg: 10 Mg at 3.22–3.46 Å, 2 Sr at 3.43 Å
   Mg: 3 Sr at 3.38 Å, 9 Mg at 3.38–3.39 Å
B) P6/mmm, 165.9 Å³ per formula unit, relative energy 0.0 kcal/mol
   Sr: 18 Mg at 3.57–3.98 Å
   Mg: 8 Mg at 3.07–3.09 Å, 4 Sr at 3.98 Å
   Mg: 6 Mg at 3.07 Å, 3 Sr at 3.57 Å
C) C2/m, 162.9 Å³ per formula unit, relative energy 12.1 kcal/mol
   Sr: 12 Mg at 3.45–3.79 Å, 2 Sr at 3.78 Å
   Mg: 7 Mg at 3.15–3.38 Å, 3 Sr at 3.53–3.59 Å
   Mg: 7 Mg at 2.99–3.32 Å, 2 Sr at 3.45 Å
   Mg: 8 Mg at 3.16–3.28 Å, 2 Sr at 3.79 Å

* * *

Relaxed crystal structure (±0.05 eV/atom)

### Sr2Mg
Space group Ibam (No. 72), 12 atoms in the conventional cell
Cell: a = 8.653 Å, b = 8.679 Å, c = 6.986 Å
Sr ×8; neighbours 4 Mg at 3.67 Å, 11 Sr at 4.06–4.58 Å
Mg ×4; neighbours 2 Mg at 3.49 Å, 8 Sr at 3.67 Å
Volume 131.2 Å³ per formula unit, formation energy -0.028 eV/atom

* * *

Crystal structures of SrMgO2 (±0.6 kcal/mol)

1) R-3m, 51.6 Å³ per formula unit, energy above the lowest 0.0 kcal/mol; a = 3.303 Å, c = 16.374 Å
   Sr (0.667, 0.333, 0.833): 6 O at 2.47 Å
   Mg (0.333, 0.667, 0.667): 6 O at 2.23 Å
   O (0.333, 0.667, 0.929): 3 Mg at 2.23 Å, 3 Sr at 2.47 Å

2) P-4m2, 57.0 Å³ per formula unit, energy above the lowest 6.4 kcal/mol; a = 3.985 Å, c = 3.590 Å
   Sr (0.500, 0.500, 0.500): 8 O at 2.42–2.99 Å
   Mg (0.000, 0.000, 0.000): 4 O at 2.04 Å
   O (0.000, 0.500, 0.119): 2 Mg at 2.04 Å, 4 Sr at 2.42–2.99 Å

* * *

SrMg6EO8 in P4/mmm (No. 123): E = Ti, V, Cr, Mn, Fe and Ni (±0.7 kcal/mol per atom)

compound	a (Å)	c (Å)	volume per formula unit (Å³)	formation energy from the elements (kcal/mol)
SrMg6TiO8	4.437	8.659	170.4	-1037
SrMg6VO8	4.417	8.636	168.5	-1031
SrMg6CrO8	4.452	8.548	169.4	-1009
SrMg6MnO8	4.434	8.676	170.6	-1031
SrMg6FeO8	4.430	8.583	168.4	-1000
SrMg6NiO8	4.401	8.579	166.2	-990

* * *

Crystal structures of LiSrMg6 (±1.2 kcal/mol)

1) Amm2, 209.2 Å³ per formula unit, relative energy 0.9 kcal/mol; a = 5.180 Å, b = 6.366 Å, c = 12.686 Å
   Sr (0.500, 0.500, 0.193): 2 Li at 3.25 Å, 10 Mg at 3.35–3.64 Å
   Li (0.500, 0.000, 0.140): 8 Mg at 3.09–3.33 Å, 2 Sr at 3.25 Å
   Mg (0.500, 0.245, 0.433): 1 Li at 3.09 Å, 8 Mg at 3.11–3.43 Å, 2 Sr at 3.45–3.64 Å
   Mg (0.000, 0.752, 0.070): 6 Mg at 3.10–3.38 Å, 2 Li at 3.16 Å, 2 Sr at 3.42 Å
   Mg (0.000, 0.000, 0.305): 8 Mg at 3.26–3.43 Å, 2 Li at 3.33 Å
   Mg (0.000, 0.500, 0.359): 8 Mg at 3.10–3.26 Å, 2 Sr at 3.35 Å
2) Amm2, 209.3 Å³ per formula unit, relative energy 0.0 kcal/mol; a = 5.144 Å, b = 6.526 Å, c = 12.469 Å
   Sr (0.000, 0.500, 0.193): 2 Li at 3.32 Å, 10 Mg at 3.32–3.64 Å
   Li (0.500, 0.500, 0.361): 8 Mg at 3.04–3.32 Å, 2 Sr at 3.32 Å
   Mg (0.500, 0.751, 0.067): 1 Li at 3.04 Å, 7 Mg at 3.09–3.44 Å, 2 Sr at 3.43 Å
   Mg (0.500, 0.000, 0.310): 8 Mg at 3.30–3.44 Å, 2 Li at 3.32 Å
~~~
-- end --
I really really like the idea of this deck. focuses much more on the graveyard than any other prior build. My only criticism is that this seems like a "shock and awe" deck. You're right in saying that no one will know what you're doing, but if you take this thing to standard more than once, Itll get wiped. These kinds of decks only work when everyone has either forgotten that they are viable or just hasn't seen the potential. Most of the decks I expect to see in BNG STD run or splash white, save for monochrome devotion. You already have a rough time with azorius control, what happens when U/W, R/W, and mono white all start running rest in peace in the sideboard? It is only one card that throws a hitch in this deck but its a low drop, easily cast card that everyone has a playset of by now.
I also wanted to say that in the current meta we see alot of enchantments (especially in heroic/bestow aggro). It might be good to at least sideboard the other 2 golgari charms in place of something that isnt really necessary like gaze of granite.
But with all that said, I really do like the deck and I love the focus on graveyard and self mill. I myself play golgari in standard, but a much more battlefield aggro form with lots of spot removal and some tricks. I'd say i win a good 8/10 games with it, the losses being to control most of the time. I'd love to pit this deck against mine ;) might have a friend build it and try it out. +1, great deck, make more.
February 20, 2014 8:11 p.m.
Unrelated to the article above, a data listing:
/*
Lowest-energy products of mixtures of solids, 0 K (calculated, machine-learned potential)

ReSe2 + 2 Ir ⟶ ReIr + IrSe2
Formation energies (kcal/mol): ReSe2 -31; Ir 0; ReIr -9; IrSe2 -27.
ΔE = 1×(-9) + 1×(-27) − 1×(-31) − 2×(0) = -5 ± 4 kcal/mol

8 GaCl3 + 6 Ti ⟶ 5 Ga + 3 GaCl2 + 6 TiCl3
Formation energies (kcal/mol): GaCl3 -125; Ti 0; Ga 0; GaCl2 -86; TiCl3 -173.
ΔE = 5×(0) + 3×(-86) + 6×(-173) − 8×(-125) − 6×(0) = -296 ± 17 kcal/mol

* * *

2 PaCl5 + Ga -> GaCl2 + 2 PaCl4   -126 ± 20 kJ/mol
OsCl4 + NdCl3: no products of lower energy found
3 Ta2O5 + 10 Nd -> 6 Ta + 5 Nd2O3   -2816 ± 60 kJ/mol
Sm2Te3 + Hg: no products of lower energy found
Cr2Se3 + Ni: no products of lower energy found
AsF3 + Ce -> As + CeF3   -841 ± 10 kJ/mol

* * *

CCl4 + GaCl3: no products of lower energy found
InF3 + DyF3: no products of lower energy found
3 Rb2Se + 2 Tb -> 5 Rb + TbSe + RbTbSe2   -0.88 ± 0.4 eV
Er2Se3 + 2 Nd -> Er + ErSe + 2 NdSe   -1.84 ± 0.3 eV

* * *

BeO + Mo: no products of lower energy found
BeTe + 3 PdTe = BePd + 2 PdTe2   -1 ± 6 kcal/mol
TaCl5 + IrCl3: no products of lower energy found
ReO2 + Sn = Re + SnO2   -32 ± 1.8 kcal/mol
TiSe2 + 4 Rb = Ti + 2 Rb2Se   -88 ± 6 kcal/mol
Tm2S3 + Co: no products of lower energy found
Ga2O3 + Rb2O = 2 RbGaO2   -36 ± 3 kcal/mol
PmN + Zn3N2: no products of lower energy found

-----

# Relaxed crystal structure (computed, machine-learned potential, ±0.03 eV per atom)

LiBiB2O6
Space group P2_1/c (No. 14), 20 atoms in the conventional cell
Cell: a = 4.510 Å, b = 5.793 Å, c = 8.866 Å, β = 118.01 °
Li ×2 at 0.5000 0.5000 0.5000; neighbours 6 O at 2.07–2.36 Å
Bi ×2 at 0.0000 0.5000 0.0000; neighbours 6 O at 2.07 Å
B ×4 at 0.7361 0.1364 0.7415; neighbours 3 O at 1.37 Å
O ×4 at 0.0114 0.4542 0.2355; neighbours 1 B at 1.37 Å, 1 Bi at 2.08 Å, 1 Li at 2.36 Å
O ×4 at 0.7577 0.1912 0.8981; neighbours 1 B at 1.38 Å, 1 Bi at 2.07 Å, 1 Li at 2.09 Å
O ×4 at 0.4461 0.1836 0.5937; neighbours 1 B at 1.38 Å, 1 Bi at 2.07 Å, 1 Li at 2.07 Å
Volume 102.3 Å³ per formula unit, formation energy -19.54 eV per formula unit

---

# Relaxed crystal structures (±0.05 eV per atom)

K2Al2B2O7
Space group P321 (No. 150), 39 atoms in the conventional cell
Cell: a = 8.521 Å, c = 8.420 Å
K ×3 at 0.3559 0.0000 0.5000; neighbours 9 O at 2.66–3.27 Å
K ×3 at 0.6867 0.6867 0.0000; neighbours 10 O at 2.67–3.35 Å
Al ×2 at 0.0000 0.0000 0.2973; neighbours 4 O at 1.71–1.76 Å
Al ×2 at 0.6667 0.3333 0.1845; neighbours 4 O at 1.71–1.75 Å
Al ×2 at 0.6667 0.3333 0.7772; neighbours 4 O at 1.71–1.75 Å
B ×6 at 0.3354 0.3339 0.7434; neighbours 3 O at 1.37 Å
O ×2 at 0.6667 0.3333 0.9809; neighbours 2 Al at 1.71 Å, 3 K at 2.93 Å
O ×6 at 0.4496 0.2691 0.7067; neighbours 1 B at 1.37 Å, 1 Al at 1.75 Å, 3 K at 2.66–3.27 Å
O ×6 at 0.1563 0.2160 0.7760; neighbours 1 B at 1.37 Å, 1 Al at 1.76 Å, 3 K at 2.67–3.35 Å
O ×6 at 0.4028 0.5172 0.7465; neighbours 1 B at 1.37 Å, 1 Al at 1.75 Å, 2 K at 2.74–3.00 Å
O ×1 at 0.0000 0.0000 0.5000; neighbours 2 Al at 1.71 Å, 3 K at 3.03 Å
Volume 176.5 Å³ per formula unit, formation energy −38.36 eV per formula unit
Same arrangement of atoms: K2Fe2B2O7, K2Ga2B2O7

CaRu2As2
Space group I4/mmm (No. 139), 10 atoms in the conventional cell
Cell: a = 4.168 Å, c = 10.190 Å
Ca ×2 at 0.0000 0.0000 0.0000; neighbours 8 As at 3.23 Å, 8 Ru at 3.29 Å, 4 Ca at 4.17 Å
As ×4 at 0.5000 0.5000 0.8693; neighbours 4 Ru at 2.41 Å, 1 As at 2.66 Å, 4 Ca at 3.23 Å
Ru ×4 at 0.0000 0.5000 0.7500; neighbours 4 As at 2.41 Å, 4 Ru at 2.95 Å, 4 Ca at 3.29 Å
*/
Play tested u/b control extensively today and came to a more consistent sideboard. I -2 Putrefy and +2 Abrupt Decay and had the tough decision into removing -1 Dark Betrayal and -1 Gaze of Granite to +2 Golgari Charm . This additions I was able to beat u/b at a more consistent rate. Considering you probably won't take game 1..
@MonoBlackFury yes there are some strong counters to be played against in this deck, the biggest enemy is Rakdos Charm but I have yet to see one in play. Scavenging Ooze is a bastard, and Rest in Peace I'm not too worried about. The place I go to for FNM gets between 40-60 players. I don't think people will sideboard just for little old me.. but then again lol and plus there are now enough elements in the sideboard to combat these counters. The idea of adding more golgari charms to the sb was a great suggestion!
Thanks everyone for the +1's! LONG LIVE GOLGARI :)
February 21, 2014 2:35 a.m.
@Schmuckey This is my type of deck, props man! Few questions though:
I only have two copies of Deathrite Shaman
at the moment. What would you suggest I fill those two slots with until I obtain the other two?
I also have two copies of Thoughtseize
that I really want to add to the deck, but I'm unsure of what to remove. Would doing -2 Commune with the Gods
and +2 Thoughtseize
take away too much self-mill? What about -2 Ultimate Price
and +2 Thoughtseize
+1 and Thanks :).
February 21, 2014 3:18 a.m.
Have you considered adding Reaper of the Wilds ? It might not fit your graveyard based strategy too well, but still it's a very strong card that works with creature destruction and sacrificing.Maybe -1 Nighthowler for this?
February 21, 2014 5:35 a.m.
hesuskrist says... #25
hey man, i thought i had come up with a really good golgari Sylvan Primordial whippin, deadbridge chantin, Skarrg Goliath stompy deck since BOTG and have really enjoyed that. But i have been playing with this deck for a couple days now and really like it. It simply abuses deathrite. I actually felt compelled to comment because i just won a really fun match with this deck against a modern artifacts deck. needless to say they flooded the field after my initial attacks. with multiple 12/12s coming at me ud think it was game but i chumped with deathrites and kept using the second ability to ping down for the win. Boy i was certainly impressed. bravo +1
Schmuckey says... #1
Thanks everyone for the upvotes! Playing TNM (Tuesday) at the shop tonight. Will let you guys know how it goes.
February 18, 2014 1:26 p.m.